Appeals court upholds judge’s order shutting down John Doe probe
Next comes numbers from a calculation. The page continues afterwards.
Reaction thermochemistry (computed, gas phase, 298.15 K, machine-learned potential, ±0.6 kcal/mol):

reaction: heat of reaction (kcal/mol); Gibbs energy of reaction (kcal/mol)
OCCC(Br)CF + ammonia, N → NC(CF)CCO + hydrogen bromide, Br: 2.0; 3.2
OCCC(Br)CF + hydrogen chloride, Cl → OCCC(Cl)CF + hydrogen bromide, Br: 2.5; 2.4
C#CC(C#N)CCN + methane, C → C#CC(C)CCN + hydrogen cyanide, C#N: 6.1; 5.9
C#CC(C#N)CCN + methane, C → cyanomethylacetylene, C#CCC#N + CCCN: 5.9; 3.7
C#CC(C)C#N + methane, C → propyne, C#CC + CCC#N: -2.1; -3.3
C#CC(C)C#N + methane, C → cyanomethylacetylene, C#CCC#N + ethane, CC: 3.9; 3.1
C=C(C)C(C#N)CC#N + hydrogen bromide, Br → CC(CBr)C(C#N)CC#N: -16.5; -5.2
C=C(C)C(C#N)CC#N + methane, C → hydrogen cyanide, C#N + C=C(C)C(C)CC#N: 6.0; 5.7
C=C(C)C(C)C#N + water, O → C=C(C)C(C)C(N)=O: -18.4; -7.0
C=C(C)C(C)C#N + chlorine, ClCl → C=C(C)C(C)(Cl)C#N + hydrogen chloride, Cl: -25.7; -24.7
C=CC(C#N)CBr + bromine, BrBr → N#CC(CBr)C(Br)CBr: -27.5; -16.0
C=CC(C#N)CBr + water, O → C=CC(CBr)C(N)=O: -19.6; -8.5
C=CC(C#N)CCN + bromine, BrBr → N#CC(CCN)C(Br)CBr: -27.1; -15.0
C=CC(C#N)CCN + hydrogen chloride, Cl → CC(Cl)C(C#N)CCN: -17.0; -6.2
C=CC(C)C#N + hydrogen, [H][H] → CCC(C)C#N: -31.6; -23.1
C=CC(C)C#N + bromine, BrBr → CC(C#N)C(Br)CBr: -28.5; -17.1
C=CCC(C#N)C(C)C + hydrogen bromide, Br → CC(C)C(C#N)CCCBr: -17.6; -6.3
C=CCC(C#N)C(C)C + water, O → CC(O)CC(C#N)C(C)C: -12.7; -1.2
C=CCCC(C#N)C#N + hydrogen bromide, Br → N#CC(C#N)CCCCBr: -15.8; -5.2
C=CCCC(C#N)C#N + chlorine, ClCl → C=CC(Cl)CC(C#N)C#N + hydrogen chloride, Cl: -28.9; -28.4
C=CCCC(C)C#N + hydrogen bromide, Br → CC(C#N)CCCCBr: -16.5; -5.8
C=CCCC(C)C#N + hydrogen chloride, Cl → CC(Cl)CCC(C)C#N: -18.0; -6.9
CC#CC(C#N)CC + chlorine, ClCl → CC#CC(C#N)CCCl + hydrogen chloride, Cl: -28.3; -27.6
CC#CC(C#N)CC + methane, C → ethane, CC + CC#CC(C)C#N: 3.4; 2.5
Back to the page.

By M.D. Kittle | Wisconsin Reporter
MADISON, Wis. — Not a good day for John Doe prosecutors-turned defendants in a civil rights lawsuit.
~~~
Calculated conformers (gas phase, atoms numbered as in the SMILES, hydrogens last, ±0.1 kcal/mol)

**Cc1ccc([C@@H]2O[C@@H]2C=O)cc1**

{"conformer": "1", "shape": "C4-C5-C6-O7 175°; O7-C8-C9-O10 156°", "relative_energy_kcal_per_mol": 0.00}
{"conformer": "2", "shape": "C4-C5-C6-O7 173°; O7-C8-C9-O10 154°", "relative_energy_kcal_per_mol": 0.01}

**O=C(O)[C@@H]1N[C@@H]1Br**

{"conformer": "1", "shape": "O1-C2-O3-H8 1°; O1-C2-C4-N5 4°", "relative_energy_kcal_per_mol": 0.00}
{"conformer": "2", "shape": "O1-C2-O3-H8 179°; O1-C2-C4-N5 -179°; hydrogen bond O3-H···N5 2.05 Å", "relative_energy_kcal_per_mol": 1.62}
{"conformer": "3", "shape": "O1-C2-O3-H8 -4°; O1-C2-C4-N5 -176°", "relative_energy_kcal_per_mol": 1.71}
{"conformer": "4", "shape": "O1-C2-O3-H8 -2°; O1-C2-C4-N5 -176°", "relative_energy_kcal_per_mol": 3.71}
{"conformer": "5", "shape": "O1-C2-O3-H8 177°; O1-C2-C4-N5 1°", "relative_energy_kcal_per_mol": 5.03}

-----

# Reaction energies (computed, isolated molecules, 298.15 K, from a machine-learned potential, ±3 kJ/mol)

reaction: type | ΔH (kJ/mol)
CC(=O)CCCC[Si](C)(C)C + [H][H] (hydrogen) → CC(O)CCCC[Si](C)(C)C: hydrogenation of the C=O bond | -51.9
CC(=O)CCCC[Si](C)(C)C + NO (hydroxylamine) → CC(CCCC[Si](C)(C)C)=NO + O (water): oxime formation | -44.3
CC(=O)CCCC[Si](C)(C)C + C#N (hydrogen cyanide) → CC(O)(C#N)CCCC[Si](C)(C)C: addition of hydrogen cyanide to the carbonyl group | -39.6
CC(=O)CCCC[Si](C)(C)C + ClCl (chlorine) → CC(=O)CCCC(Cl)[Si](C)(C)C + Cl (hydrogen chloride): chlorination of a saturated carbon | -127.9
CC(=O)CCCC[Si](C)(C)C + ClCl (chlorine) → CC(=O)CCCC[Si](C)(C)CCl + Cl (hydrogen chloride): chlorination of a saturated carbon | -107.7
CC(=O)CCCC[Si](C)(C)C + CO (methanol) → COC(C)(O)CCCC[Si](C)(C)C: addition of methanol to the carbonyl group | -33.1
CC(=O)CCCC[Si](C)(C)C + C (methane) → CC=O (acetaldehyde) + CCCCC[Si](C)(C)C: exchange of groups with methane | 42.0
CC(=O)CCCC[Si](C)(C)C + CN (methylamine) → CN=C(C)CCCC[Si](C)(C)C + O (water): imine formation with methylamine | 2.2
~~~
The 7th Circuit U.S. Court of Appeals on Monday ruled that a lower court did have the authority to issue a preliminary injunction, shutting down the nearly 3-year-old John Doe investigation into dozens of conservative targets.
Prosecutors in that investigation — including Milwaukee County District Attorney John Chisholm, a Democrat, two of his assistant DAs, John Doe special prosecutor Francis Schmitz and Dean Nickel, a contracted investigator — had sought relief from the appeals court, asking that the 7th Circuit stay the preliminary injunction.
DENIED: 7th Circuit U.S. Court of Appeals on Monday upheld a lower court’s order shutting down on a lengthy John Doe investigation into conservative organizations.
Chisholm and crew invoked the 11th Amendment of the U.S. Constitution, asserting that they have sovereign immunity from such legal actions.
Not so much, the three-judge 7th Circuit appeals court answered.
The prosecutors’ “invocation of immunity does not affect litigation under Ex parte Young,” referring to a century-plus-old Supreme Court ruling that allows lawsuits in federal courts against state officials despite a state’s claim of “Sovereign immunity.”
“The district court therefore had authority, notwithstanding the appeals, to issue an injunction,” the appeals court writes.
In early May, U.S. District Court Judge Rudolph Randa issued the preliminary injunction halting the probe, that ostensibly began in late summer 2012, although a new Wall Street Journal editorial notes a court document that shows a previous John Doe investigation into conservatives, launched in May 2010, never really ended.
Randa, federal judge for the U.S. District Court Eastern District of Wisconsin in Milwaukee, ruled that the prosecutors must “cease all activities related to the investigation, return all property seized in the investigation from any individual or organization, and permanently destroy all copies of information and other materials obtained through the investigation.”
One day later, the 7th Circuit stayed Randa’s order because Randa had not ruled on whether he believed the prosecutors’ claims to be frivolous. Randa, the next day, did so, and reinstated his order shutting down the probe.
But the appeals court’s stay on Randa’s “return-and-destroy” order remains in effect while the prosecutors appeal the lower court’s ruling.
Conservative activist Eric O’Keefe and his Wisconsin Club for Growth in February filed a civil rights lawsuit against the John Doe prosecutors, claiming they had violated the civil rights, particularly the First Amendment rights, of conservatives targeted in the probe. The lawsuit asked the federal court to shut down the investigation, and it seeks professional and personal damages from the defendants.
Prosecutors have operated under a theory that dozens of conservative organizations may have illegally coordinated with the campaign of Gov. Scott Walker. Randa has described that theory as “simply wrong.”
A legal expert with knowledge of the John Doe told Wisconsin Reporter that the prosecutors’ claim of immunity is quickly melting under the intense heat of constitutional law.
“Of the four federal judges to review the prosecutors’ most important argument — that the plaintiffs’ injunctive-relief claims are barred by sovereign immunity — all four of them have rejected it as ‘frivolous,’” the expert said on condition of anonymity due to proximity to the investigation.
The appeals court said it needs further information to determine whether the prosecutors’ appeals asserting qualified immunity from damages are frivolous.
Some of the prosecutors’ filings, the 7th Circuit notes, argue that the civil rights complaint is “inadequate.”
That would be “problematic,” the appeals court states.
“(I)f appellants are arguing that the law is not clearly established in plaintiffs’ favor … then we have jurisdiction over the appeals,” the 7th Circuit wrote, noting federal authority to hear the cases despite claims of states’ rights by the prosecutors.
“Those appellants who contend that qualified immunity protects them from awards of damages have 14 days to file memoranda explaining what issues they plan to raise on appeal,” the appeals court writes.
In its ruling, the 7th Circuit did stay proceedings in the federal district court related to damages.
The court also vacated its briefing schedule, issued in May. That schedule included proceedings that extended into August. The court will “establish a new schedule after all jurisdictional issues have been resolved.”
John Doe prosecutors have repeatedly declined to comment.